Author's note: all right, this is the very first lotr fic I'm actually typing up… the story sucks and I don't know y I wrote it. =D I'm still getting used to…I have no idea how this site works lol

Umm err yeah, I'm trying to decide if I want to continue this story or if I want to make this the end. So if u read it and actually like it, please make suggestions… =P all righty, thanks! Take carez and God bless

Disclaimer: I own nothing here except for legolas. Legolas is MINE~~~~~~~~ yeah don't I wish. -_-+ yeah, I own none of the characters…I don't even own the plot. I tend to think that all ideas I get for my stories come from some sick voice inside my head. O yeah and if this story seems similar to n/e other story here, please tell meeh… =D I don't want to get accused of plagiarism even though I have yet to come across a story that's like this one…I'd rather not take the risk… =D

Would it be…?

It was the day after the Fellowship had broken. Gimli, Aragorn, and Legolas had settled down for camp, though the Elf had voiced much disagreement with the decision.

"We will fall behind. The Orcs are strong and sturdy; they can go many leagues without rest and we will lose Merry and Pippin." Legolas had protested when Aragorn had decided to rest the night. Aragorn could not say he did not agree with Legolas, but they needed rest. Gimli was weary, though he would not admit it, Aragorn knew. They needed this night to rest and Aragorn, as the leader of their broken group, was solely in charge of their well-being. Though he was as worried and anxious about the merry little Hobbits as Legolas, he needed to think of his two companions first.

"We shall rest tonight and leave again early tomorrow morning." Aragorn informed Legolas and Gimli. He received a brisk nod of the head from the Dwarf but Legolas only looked away. Aragorn sighed. Legolas' disapproval of the decision visibly showed and it irritated the Ranger. It irritated him perhaps more than it should have but Aragorn had been aware of his feelings for the Elf since the beginning of their quest. These were feelings he couldn't let out in the open, Aragorn knew, but everyday he watched Legolas, everyday he heard his voice, the more Aragorn longed to be more than a friend to the fair Elf. How mortified he felt to be betraying his supposed love to Arwen, who was awaiting his return at Rivendell!

"Who shall stand watch?" Gimli asked, breaking into Aragorn's thoughts.

"I shall," Legolas answered. "Both of you are fatigued and need rest."

"As do you, Legolas," Aragorn countered. Legolas glanced over at him.

"I would not be able to rest tonight, Aragorn." He replied softly. Aragorn yearned to hear his melodious voice again but Legolas said nothing else. He only sat down on the ground a few feet away from them and stared up at the stars he had always been so infatuated with.

"There is no use talking to him, Aragorn." Gimli mumbled, yawning as he set up his bedroll. "You should get your sleep while you can. We have an eventful day tomorrow." Aragorn nodded silently as the Dwarf slid into his bedroll and almost immediately began snoring softly.

Aragorn also pulled out his sleeping materials but as he lied there, he could not sleep. He stared at Legolas' figure, illuminated by the moon's pale light.

He could hear Legolas' soft voice singing an Elvish song and though he was too far away to make out the words of the song, judging from the tune, Aragorn knew it was a song of love…. a tragic story of one who loved another who would never return his love.

If only Legolas knew that was how Aragorn felt about him. If only Legolas knew…

As Legolas finished his song, Aragorn felt a sadness overcome his soul. How much he longed to hear Legolas' voice again…hear it whisper into his ear…whisper words of comfort, of love…

Would it be wrong to long for your touch? Long to feel your hands caress my face, your lips to tenderly kiss mine?

Would it be wrong to long to hear you speak? Speak words of love to me; secrets of how I am the only one you could ever love?

Would it be wrong to desire to feel you next to me? Hold you in my arms, wake up feeling your heart beat with mine?

Would it be wrong to wish you were mine? That you could help me forget my other, that you could love only me, and never look at another with love in your eyes again?

Would it be wrong…for me to love you?

Legolas looked up at the stars, searching for any stars he could make a wish to. Every star was pale, as though they were messengers come to tell him his wish would not come true even if he did not dare make it.

+++
Relaxed crystal structures (computed, from a machine-learned potential, ±0.05 eV/atom)

### YPd2Ga
Space group Imm2 (No. 44), 8 atoms in the conventional cell
Cell: a = 4.012 Å, b = 4.049 Å, c = 8.579 Å
Y ×2 at 0.0000 0.5000 0.4999; neighbours 8 Pd at 2.85–2.95 Å, 4 Ga at 2.94 Å, 4 Y at 4.01–4.05 Å
Ga ×2 at 0.5000 0.5000 0.2489; neighbours 8 Pd at 2.85–2.96 Å, 4 Y at 2.94 Å
Pd ×2 at 0.0000 0.0000 0.2505; neighbours 4 Ga at 2.85 Å, 4 Pd at 2.94 Å, 4 Y at 2.94 Å
Pd ×2 at 0.5000 0.0000 0.5010; neighbours 4 Y at 2.85 Å, 4 Ga at 2.92–2.96 Å, 4 Pd at 2.94 Å
Volume 69.7 Å³ per formula unit, formation energy -0.796 eV/atom

### Cu4SnP10
Space group R3m (No. 160), 45 atoms in the conventional cell
Cell: a = 7.219 Å, c = 17.732 Å
Cu ×3 at 0.0000 0.0000 0.9995; neighbours 4 P at 2.25 Å
Cu ×9 at 0.3524 0.1762 0.7951; neighbours 3 P at 2.27 Å, 1 Sn at 2.83 Å
Sn ×3 at 0.6667 0.3333 0.9097; neighbours 3 P at 2.69 Å, 3 Cu at 2.83 Å
P ×9 at 0.1695 0.8305 0.8333; neighbours 2 P at 2.17 Å, 2 Cu at 2.27 Å
P ×3 at 0.3333 0.6667 0.7934; neighbours 3 P at 2.17 Å, 1 Cu at 2.26 Å
P ×9 at 0.1688 0.8312 0.9555; neighbours 3 P at 2.17–2.19 Å, 1 Cu at 2.25 Å
P ×9 at 0.3447 0.1723 0.6671; neighbours 2 P at 2.19 Å, 1 Cu at 2.27 Å, 1 Sn at 2.69 Å
Volume 266.7 Å³ per formula unit, formation energy -0.161 eV/atom

### CuGd2Se4O12
Space group P2_1/c (No. 14), 38 atoms in the conventional cell
Cell: a = 10.391 Å, b = 6.872 Å, c = 8.158 Å, β = 110.70 °
Gd ×4 at 0.4204 0.3329 0.7672; neighbours 10 O at 2.37–2.73 Å
Cu ×2 at 0.0000 0.5000 0.5000; neighbours 4 O at 1.91–1.95 Å
Se ×4 at 0.6907 0.1790 0.1349; neighbours 3 O at 1.67–1.72 Å
Se ×4 at 0.1387 0.3343 0.8792; neighbours 3 O at 1.68–1.72 Å
O ×4 at 0.4356 0.6475 0.9070; neighbours 1 Se at 1.72 Å, 3 Gd at 2.42–2.72 Å
O ×4 at 0.3496 0.8849 0.0752; neighbours 1 Se at 1.67 Å, 2 Gd at 2.44–2.73 Å
O ×4 at 0.6155 0.4879 0.7263; neighbours 1 Se at 1.70 Å, 2 Gd at 2.40 Å
O ×4 at 0.3052 0.2267 0.4749; neighbours 1 Se at 1.68 Å, 2 Gd at 2.37–2.43 Å
O ×4 at 0.1576 0.1132 0.1833; neighbours 1 Se at 1.72 Å, 1 Cu at 1.95 Å, 1 Gd at 2.60 Å
O ×4 at 0.0562 0.1185 0.8243; neighbours 1 Se at 1.69 Å, 1 Cu at 1.91 Å
Volume 272.5 Å³ per formula unit, formation energy -1.807 eV/atom

### LiV2O5
Space group Pmn2_1 (No. 31), 16 atoms in the conventional cell
Cell: a = 3.538 Å, b = 4.655 Å, c = 11.340 Å
Li ×2 at 0.0000 0.2078 0.7043; neighbours 5 O at 1.99–2.25 Å
V ×2 at 0.5000 0.6405 0.5976; neighbours 5 O at 1.62–1.97 Å
V ×2 at 0.5000 0.5826 0.8993; neighbours 5 O at 1.59–2.02 Å
O ×2 at 0.0000 0.0164 0.1239; neighbours 1 V at 1.62 Å, 2 Li at 2.25 Å
O ×2 at 0.5000 0.9248 0.8923; neighbours 1 V at 1.59 Å
O ×2 at 0.0000 0.4567 0.9281; neighbours 3 V at 1.89–1.97 Å
O ×2 at 0.5000 0.5045 0.0742; neighbours 3 V at 1.91–2.02 Å, 1 Li at 1.99 Å
O ×2 at 0.5000 0.4721 0.7517; neighbours 2 V at 1.75–1.92 Å, 2 Li at 2.22 Å
Volume 93.4 Å³ per formula unit, formation energy -2.442 eV/atom

### NaHO
Space group Pmmn (No. 59), 6 atoms in the conventional cell, origin choice 2
Cell: a = 4.232 Å, b = 4.567 Å, c = 3.225 Å
Na ×2 at 0.7500 0.2500 0.9229; neighbours 4 O at 2.34 Å
H ×2 at 0.7500 0.7500 0.4709; neighbours 1 O at 0.96 Å
O ×2 at 0.7500 0.7500 0.7687; neighbours 1 H at 0.96 Å, 4 Na at 2.34 Å
Volume 31.2 Å³ per formula unit, formation energy -1.496 eV/atom

### K3Zr2NF12
Space group P-1 (No. 2), 36 atoms in the conventional cell
Cell: a = 7.317 Å, b = 8.166 Å, c = 11.161 Å, α = 97.09 °, β = 100.99 °, γ = 114.71 °
+++
-- end --

He softly sang a song of tragic love; of one who loved someone he could not have…wishing so much to hold someone in his arms and yet mourning that it was not his place to do so… How fitting the song seemed for him.

Long had he wished for Aragorn to love him. Long had he wished for Aragorn to gaze upon him with eyes of love and comfort. But alas, Aragorn would never look at him in such a way. Aragorn already held another in his heart, one whom he did love, one he did gaze upon with eyes of love and comfort.

Would it be wrong to long for you to hold me? Long to feel your arms around me, your lips on mine, your soul come together with mine?

Would it be wrong to wish to feel you within me? To feel you make us one, to feel your soft kisses on my body, comforting me with soft caresses and whispers?

The page is interrupted here by calculated results:
____________
# Relaxed crystal structures (calculated, ±0.03 eV/atom)

HfBr4
Space group Pa-3 (No. 205), 40 atoms in the conventional cell
Cell: a = 11.312 Å
Hf ×8 at 0.6289 0.6289 0.6289
Br ×24 at 0.4950 0.0024 0.7475
Br ×8 at 0.7535 0.7535 0.7535
Volume 180.9 Å³ per formula unit, formation energy -1.469 eV/atom

HfBr3
Space group P6_3/mmc (No. 194), 8 atoms in the conventional cell
Cell: a = 9.507 Å, c = 3.384 Å
Hf ×2 at 0.6667 0.3333 0.2500
Br ×6 at 0.4182 0.2091 0.7500
Volume 132.4 Å³ per formula unit, formation energy -1.346 eV/atom

HfNBr
Space group R-3m (No. 166), 18 atoms in the conventional cell
Cell: a = 3.603 Å, c = 29.266 Å
Hf ×6 at 0.6667 0.3333 0.5442
Br ×6 at 0.0000 0.0000 0.3888
N ×6 at 0.6667 0.3333 0.4706
Volume 54.8 Å³ per formula unit, formation energy -1.843 eV/atom

HfNBr
Space group Pmmn (No. 59), 6 atoms in the conventional cell, origin choice 2
Cell: a = 3.556 Å, b = 4.112 Å, c = 8.606 Å
Hf ×2 at 0.7500 0.2500 0.5999
Br ×2 at 0.7500 0.7500 0.1605
N ×2 at 0.7500 0.7500 0.5364
Volume 62.9 Å³ per formula unit, formation energy -1.821 eV/atom

HfSi2Br
Space group Fm-3m (No. 225), 16 atoms in the conventional cell
Cell: a = 6.740 Å
Hf ×4 at 0.0000 0.0000 0.5000
Si ×8 at 0.7500 0.7500 0.2500
Br ×4 at 0.5000 0.0000 0.5000
Volume 76.5 Å³ per formula unit, formation energy 0.645 eV/atom

Hg2Br2
Space group I4/mmm (No. 139), 8 atoms in the conventional cell
Cell: a = 4.615 Å, c = 11.116 Å
Hg ×4 at 0.0000 0.0000 0.8851
Br ×4 at 0.0000 0.0000 0.6564
Volume 118.4 Å³ per formula unit, formation energy -0.494 eV/atom

# Relaxed crystal structure (±3 kJ/mol per atom)

### HgBr2
Space group Cmc2_1 (No. 36), 12 atoms in the conventional cell
Cell: a = 4.574 Å, b = 6.761 Å, c = 12.273 Å
Hg ×4 at 0.0000 0.1684 0.5000; neighbours 6 Br at 2.45–3.20 Å
Br ×4 at 0.0000 0.1038 0.8681; neighbours 3 Hg at 2.45–3.20 Å
Br ×4 at 0.0000 0.5592 0.1319; neighbours 3 Hg at 2.45–3.20 Å
Volume 94.9 Å³ per formula unit, formation energy −163 kJ/mol

* * *

# Average Li voltages between lowest structures, 0 K (calculated, from a machine-learned potential, ±0.13 V)

composition without Li: NiMnO4, NiMn3O8
step: LiNiMnO4 to Li2NiMnO4, Li2NiMn3O8 to Li4NiMn3O8
Li per unit of it: 1 to 2, 2 to 4
voltage against Li metal (V): 3.34, 2.70

# Li2NiMn3O8 polymorphs (±7 meV/atom)

A) P6_3mc, 131.3 Å³ per formula unit, energy above the lowest 42 meV/atom
   Li: 4 O at 1.75–2.04 Å
   Mn: 6 O at 1.90 Å, 2 Mn at 2.80 Å
   Ni: 6 O at 2.04–2.10 Å
   O: 1 Li at 1.75–2.04 Å, 2 to 3 Mn at 1.90 Å, 0 to 1 Ni at 2.04–2.10 Å

B) P2_12_12_1, 134.1 Å³ per formula unit, energy above the lowest 49 meV/atom
   Li: 4 to 6 O at 1.93–2.10 Å
   Mn: 6 O at 1.84–1.97 Å, 2 Mn at 2.81 Å
   Ni: 4 O at 1.92–1.95 Å
   O: 2 to 3 Mn at 1.84–1.97 Å, 0 to 2 Li at 1.93–2.10 Å, 0 to 1 Ni at 1.92–1.95 Å

C) R3m, 134.2 Å³ per formula unit, energy above the lowest 78 meV/atom
   Li: 4 to 6 O at 1.90–2.07 Å
   Mn: 6 O at 1.86–1.95 Å, 2 Mn at 2.81 Å
   Ni: 4 O at 1.90–2.04 Å
   O: 2 to 3 Mn at 1.86–1.95 Å, 0 to 2 Li at 1.90–2.07 Å, 0 to 1 Ni at 1.90–2.04 Å

D) R-3m, 134.6 Å³ per formula unit, energy above the lowest 15 meV/atom
   Li: 4 O at 1.91–2.05 Å
   Mn: 6 O at 1.89–1.93 Å
   Ni: 6 O at 2.03 Å
   O: 2 to 3 Mn at 1.89–1.93 Å, 1 Li at 1.91–2.05 Å, 0 to 1 Ni at 2.03 Å

E) P4_332, 134.3 Å³ per formula unit, energy above the lowest 0 meV/atom
   Li: 4 O at 1.94 Å
   Mn: 6 O at 1.87–1.93 Å
   Ni: 6 O at 2.05 Å
   O: 2 to 3 Mn at 1.87–1.93 Å, 1 Li at 1.94 Å, 0 to 1 Ni at 2.05 Å
____________
(end of the data)

Would it be wrong to secretly whisper your name at night? Wishing you could hear me, wishing you could feel the way that I do?

Would it be wrong to sing for you? If every song I sang was for you, for your ears to hear, for your heart to accept?

Would it be wrong…to wish you loved me?